Let's catch up...


Hello, hello, hello! How are you all doing? 

I’m back, gently dipping my toes in the pond of all things work after taking some time out this summer, and one of the first things I wanted to do was sit down and write a big old catch up blog post. For those of you who might not know, my business actually started out as a blog way back when - I used to write hundreds of posts a year and I absolutely loved it. Things have naturally slowed down a little round here in the last few years, and in the last 12 months particularly, this blog has taken a bit of a back seat while I focused all of my writing energy on uni assignments. But, I’d like to change that moving forwards - this space has always been one of my favourite ways to connect with you all, and so this is my commitment to you that there’ll be a new post here at least once a week.

Pasted in at this point: a table of results
~~~
# L5Ge3 in I4/mcm (No. 140): L = V, Nb and Ta (computed, from a machine-learned potential, ±0.05 eV per atom)

compound  a (Å)   c (Å)  volume per formula unit (Å³)  shortest distance from L (Å)  formation energy (eV per formula unit)
V5Ge3     9.560   4.830  110.4                         2.42                          -3.38
Nb5Ge3    10.146  5.119  131.7                         2.56                          -4.64
Ta5Ge3    10.080  5.148  130.8                         2.57                          -3.77

# L5Si3 in I4/mcm (No. 140): L = Cr, Mo and W (±0.05 eV/atom)

compound,a (Å),c (Å),volume per formula unit (Å³),shortest distance from L (Å),formation energy (eV/atom)
Cr5Si3,9.102,4.611,95.5,2.31,-0.265
Mo5Si3,9.616,4.900,113.3,2.45,-0.379
W5Si3,9.592,4.952,113.9,2.48,-0.141

# R5Si3C in P6_3/mcm (No. 193): R = Tb, Dy, Ho, Er, Tm and Lu (±1.2 kcal/mol per atom)

| compound | a (Å) | c (Å) | formation energy from the elements (kcal/mol) |
| --- | --- | --- | --- |
| Tb5Si3C | 8.439 | 6.389 | -145 |
| Dy5Si3C | 8.382 | 6.346 | -149 |
| Ho5Si3C | 8.334 | 6.316 | -152 |
| Er5Si3C | 8.293 | 6.284 | -153 |
| Tm5Si3C | 8.256 | 6.244 | -153 |
| Lu5Si3C | 8.185 | 6.195 | -149 |

# QAu4 in I4/m (No. 87): Q = Ho, Er, Tm, Yb and Lu (±0.05 eV/atom)

| compound | a (Å) | c (Å) | Q–Au distance (Å) | formation energy from the elements (eV/atom) |
| --- | --- | --- | --- | --- |
| HoAu4 | 6.616 | 4.174 | 2.96 | −0.574 |
| ErAu4 | 6.610 | 4.156 | 2.95 | −0.580 |
| TmAu4 | 6.605 | 4.141 | 2.95 | −0.582 |
| YbAu4 | 6.607 | 4.146 | 2.95 | −0.455 |
| LuAu4 | 6.601 | 4.089 | 2.93 | −0.586 |

# LB in I4_1/amd (No. 141): L = Cr, Mo and W (±5 kJ/mol per atom)

- CrB: a 2.931 Å, c 15.711 Å, volume per formula unit 16.9 Å³, L–B distance 2.17 Å, energy of formation -92 kJ/mol
- MoB: a 3.110 Å, c 16.956 Å, volume per formula unit 20.5 Å³, L–B distance 2.31 Å, energy of formation -95 kJ/mol
- WB: a 3.121 Å, c 16.915 Å, volume per formula unit 20.6 Å³, L–B distance 2.31 Å, energy of formation -65 kJ/mol

# EB in Cmcm (No. 63): E = V, Cr, Fe and Ni (±0.05 eV/atom)

compound	a (Å)	b (Å)	c (Å)	volume per formula unit (Å³)	E–B distance (Å)	formation energy (eV/atom)
VB	3.037	8.030	2.963	18.1	2.23	-0.829
CrB	2.951	7.855	2.914	16.9	2.17	-0.472
FeB	2.937	7.553	2.924	16.2	2.15	-0.274
NiB	2.943	7.347	2.966	16.0	2.10	-0.231

* * *

## TbNiGa polymorphs (computed, machine-learned potential, ±7 meV/atom)

A) Pnma, 53.4 Å³ per formula unit, energy above the lowest 0 meV/atom; a = 6.834 Å, b = 4.271 Å, c = 7.321 Å
   Tb (0.020, 0.250, 0.693): 6 Ni at 2.82–3.37 Å, 6 Ga at 2.98–3.12 Å, 6 Tb at 3.52–4.27 Å
   Ga (0.171, 0.250, 0.076): 4 Ni at 2.51–2.62 Å, 6 Tb at 2.98–3.12 Å
   Ni (0.788, 0.250, 0.099): 4 Ga at 2.51–2.62 Å, 6 Tb at 2.82–3.37 Å
B) C2/m, 54.0 Å³ per formula unit, energy above the lowest 42 meV/atom; a = 9.722 Å, b = 4.177 Å, c = 6.837 Å, β = 129.0 °
   Tb (0.558, 0.000, 0.812): 6 Ni at 2.84–3.49 Å, 6 Ga at 3.01–3.16 Å, 6 Tb at 3.39–4.18 Å
   Ga (0.677, 0.500, 0.598): 3 Ni at 2.46–2.58 Å, 1 Ga at 2.79 Å, 6 Tb at 3.01–3.16 Å
   Ni (0.844, 0.000, 0.797): 3 Ga at 2.46–2.58 Å, 1 Ni at 2.51 Å, 6 Tb at 2.84–3.49 Å
~~~
Back to the article.

So, let’s start today with a little catch up. I’ve been fairly absent everywhere this summer, and that has been intentional - I decided to slow things down in my business around the end of June so that I could pour all of my focus into finishing my Masters degree. For those of you who don’t know, I’ve been completing an MSc in Applied Positive Psychology and Coaching Psychology this past year, and with 2 assignments and a hefty dissertation due in at the end of July, I knew I needed to ease up the pressure. That meant pressing pause on the podcast, reducing the number of clients I was working with and basically only saying yes to the absolute essentials. 

I’m happy to report that with lots of focus and determination, I managed to get everything submitted on time (in fact, a few days before it was actually due - something I never quite managed as an undergrad!), and last week I found out that I not only passed the course, but will be graduating with a distinction. I’m not exaggerating when I say that I can’t quite believe it - completing this course has been something of an emotional rollercoaster for me, and I’ve dealt with A LOT of academic imposter syndrome. But it’s also been a completely transformational experience - I have learned so much, met some incredible people and truly cemented my passion for all things positive psychology and coaching. To receive such great results was just the icing on the cake.

I felt like I hit a bit of a wall once everything was tied up at the end of July, something I’d kinda expected would happen. There was the exhaustion that often arrives after meeting a big deadline, but there was also a lot of pandemic related fatigue to deal with too. For that reason, I purposefully kept August as free from work as possible. The end of uni coincided with the reopening of life here in the UK, and I wanted to be fully present for that. This last month I’ve just been keeping things ticking over business wise, and making the most of newfound freedom in all regards the rest of the time.

So what has that involved? Lots of time with friends and family for a start. I’ve relished having people around our dining table for a big Sunday roast again, meeting my Mum and sister for midweek lunches, and hanging out with my niece and nephew. I’ve taken a few trips, including UK city breaks, a very exciting campervan adventure and some time by the sea. I’ve read a tonne of books, rewatched loads of 00s rom-coms and let myself sleep as much as I wanted. As someone who has always struggled to switch off from work I thought it would be hard to give myself so much free time, but the truth is, I needed it. I sunk straight into rest and play because it was what my mind and body had been aching for for a really long time. 

And it has done me the world of good. It has felt so lovely to be able to reconnect with some sort of normality again. To dance and laugh and watch sunsets and be spontaneous and stay up late and eat great food and hug loved ones and swim. It has topped me up in ways that I didn’t know I needed, and made me realise just how tough we have all been to survive life without so many of its riches in the last 18 months. I feel inspired again for the first time in ages, and full of excitement and energy for the coming season.

I’ve got some really exciting things on the horizon - some that I’ll be sharing with you soon, and others that I’ll be working on for a while longer yet. I’m so ready to be back at my desk, working on new stuff, reconnecting with my wonderful coaching clients and creating content again. And I’m itching to get back into a routine. I haven’t had one for a really long time now, and with autumn just around the corner, I’m ready to focus my energy on fresh plans and rhythms. If you’re feeling the same way, I’ll be hosting a workshop on Thursday to help us do just that - it’s called The Reset, and I’d love to see you there.

Thank you so much for sticking around - 2021 has been a weird, chaotic and challenging year so far, but it’s been one full of growth and learning too. I’m determined to make these last 4 months of it as joyful and purposeful as possible, and I really hope you’ll stick around for the ride. Who’s with me?